[Material]
____________
Relaxed crystal structure (calculated, ±0.03 eV per atom)

Zn5N2O16
Space group P-1 (No. 2), 23 atoms in the conventional cell
Cell: a = 5.430 Å, b = 6.437 Å, c = 8.906 Å, α = 109.69 °, β = 105.78 °, γ = 91.35 °
Zn ×1; neighbours 6 O at 2.01–2.19 Å
Zn ×2; neighbours 6 O at 2.02–2.20 Å
Zn ×2; neighbours 4 O at 1.91–2.27 Å
N ×2; neighbours 3 O at 1.19–1.40 Å
O ×2; neighbours 3 Zn at 1.91–2.05 Å
O ×2; neighbours 3 Zn at 1.96–2.13 Å
O ×2; neighbours 3 Zn at 1.91–2.06 Å
O ×2; neighbours 1 O at 1.42 Å, 3 Zn at 2.16–2.20 Å
O ×2; neighbours 1 N at 1.22 Å, 1 Zn at 2.27 Å
O ×2; neighbours 1 N at 1.19 Å
O ×2; neighbours 1 N at 1.40 Å, 1 O at 1.42 Å
O ×2; neighbours 1 O at 1.23 Å
Volume 279.7 Å³ per formula unit, formation energy -10.71 eV per formula unit
____________

[Request]
Starting at the line with "1.22 Å,", write out the rest of the lines before this.

[Reply]
O ×2; neighbours 1 N at 1.22 Å, 1 Zn at 2.27 Å
O ×2; neighbours 1 N at 1.19 Å
O ×2; neighbours 1 N at 1.40 Å, 1 O at 1.42 Å
O ×2; neighbours 1 O at 1.23 Å
Volume 279.7 Å³ per formula unit, formation energy -10.71 eV per formula unit